<<<
Crystal structures (computed, machine-learned potential, ±1.2 kcal/mol per atom)

### CsCoN
Space group Pnma (No. 62), 12 atoms in the conventional cell
Cell: a = 10.454 Å, b = 3.529 Å, c = 7.023 Å
Cs ×4 at 0.6770 0.2500 0.5357; neighbours 4 N at 3.08–3.52 Å
Co ×4 at 0.5209 0.2500 0.1049; neighbours 3 N at 1.81–1.93 Å, 2 Co at 2.34 Å
N ×4 at 0.9667 0.2500 0.6577; neighbours 3 Co at 1.81–1.93 Å, 4 Cs at 3.08–3.52 Å
Volume 64.8 Å³ per formula unit, formation energy 1 kcal/mol

### LaHoTl2
Space group Fm-3m (No. 225), 16 atoms in the conventional cell
Cell: a = 7.667 Å
La ×4 at 0.0000 0.5000 0.0000; neighbours 8 Tl at 3.32 Å, 6 Ho at 3.83 Å
Ho ×4 at 0.0000 0.0000 0.0000; neighbours 8 Tl at 3.32 Å, 6 La at 3.83 Å
Tl ×8 at 0.2500 0.7500 0.7500; neighbours 4 La at 3.32 Å, 4 Ho at 3.32 Å
Volume 112.7 Å³ per formula unit, formation energy -49 kcal/mol
Same arrangement of atoms: PmPrHg2, NaLi2Hg, PmEuPd2, MgLuHg2

### Mo3WTe4Se2S2
Space group P3m1 (No. 156), 12 atoms in the conventional cell
Cell: a = 3.357 Å, c = 35.624 Å
Te ×1 at 0.0000 0.0000 0.7135; neighbours 3 Mo at 2.69 Å
Te ×1 at 0.3333 0.6667 0.4081; neighbours 3 W at 2.69 Å
Te ×1 at 0.3333 0.6667 0.5131; neighbours 3 W at 2.69 Å
Te ×1 at 0.0000 0.0000 0.6089; neighbours 3 Mo at 2.69 Å
Mo ×1 at 0.0000 0.0000 0.1039; neighbours 6 Se at 2.54 Å
Mo ×1 at 0.3333 0.6667 0.2771; neighbours 6 S at 2.45 Å
Mo ×1 at 0.3333 0.6667 0.6613; neighbours 6 Te at 2.69 Å, 6 Mo at 3.36 Å
W ×1 at 0.0000 0.0000 0.4606; neighbours 6 Te at 2.69 Å, 6 W at 3.36 Å
Se ×1 at 0.3333 0.6667 0.0580; neighbours 3 Mo at 2.54 Å
Se ×1 at 0.3333 0.6667 0.1499; neighbours 3 Mo at 2.54 Å
S ×1 at 0.0000 0.0000 0.3193; neighbours 3 Mo at 2.45 Å
S ×1 at 0.0000 0.0000 0.2350; neighbours 3 Mo at 2.45 Å
Volume 347.6 Å³ per formula unit, formation energy -130 kcal/mol

### BaMg14B
Space group Cm (No. 8), 32 atoms in the conventional cell
Cell: a = 9.859 Å, b = 7.867 Å, c = 9.882 Å, β = 99.08 °
Ba ×2 at 0.9733 0.0000 0.9807; neighbours 20 Mg at 3.46–4.33 Å
Mg ×4 at 0.1491 0.6959 0.8238; neighbours 9 Mg at 3.06–3.42 Å, 2 Ba at 3.46–3.67 Å
Mg ×4 at 0.0545 0.7918 0.3437; neighbours 1 B at 2.38 Å, 10 Mg at 3.00–3.50 Å, 1 Ba at 3.91 Å
Mg ×2 at 0.8627 0.5000 0.8522; neighbours 10 Mg at 2.99–3.31 Å, 3 Ba at 4.22 Å
Mg ×2 at 0.8121 0.5000 0.4046; neighbours 1 B at 2.35 Å, 10 Mg at 2.88–3.43 Å
Mg ×4 at 0.8630 0.7865 0.6221; neighbours 10 Mg at 3.06–3.36 Å, 1 Ba at 3.92 Å
Mg ×2 at 0.2810 0.5000 0.3457; neighbours 1 B at 2.67 Å, 10 Mg at 2.90–3.25 Å, 1 Ba at 4.33 Å
Mg ×2 at 0.0883 0.5000 0.5532; neighbours 1 B at 2.55 Å, 10 Mg at 2.88–3.31 Å
Mg ×2 at 0.0961 0.5000 0.0861; neighbours 1 B at 2.37 Å, 10 Mg at 2.90–3.50 Å, 3 Ba at 4.02–4.20 Å
Mg ×4 at 0.8098 0.3172 0.1416; neighbours 1 B at 2.69 Å, 9 Mg at 2.88–3.46 Å, 2 Ba at 3.49–3.73 Å
Mg ×2 at 0.6221 0.5000 0.6190; neighbours 10 Mg at 3.04–3.27 Å, 1 Ba at 4.07 Å
B ×2 at 0.0070 0.5000 0.2950; neighbours 8 Mg at 2.35–2.69 Å
Volume 378.4 Å³ per formula unit, formation energy 26 kcal/mol

### MgPd2
Space group Pnma (No. 62), 12 atoms in the conventional cell
Cell: a = 5.413 Å, b = 4.159 Å, c = 7.948 Å
Mg ×4 at 0.6755 0.2500 0.4013; neighbours 10 Pd at 2.62–2.87 Å, 2 Mg at 3.22 Å
Pd ×4 at 0.6648 0.2500 0.0710; neighbours 5 Mg at 2.62–2.77 Å, 8 Pd at 2.75–3.21 Å
Pd ×4 at 0.5562 0.2500 0.7326; neighbours 5 Mg at 2.65–2.87 Å, 8 Pd at 2.72–3.21 Å
Volume 44.7 Å³ per formula unit, formation energy -42 kcal/mol

### CaTmMn2O6
Space group Pmc2_1 (No. 26), 20 atoms in the conventional cell
>>>

Give each line further up that contains "PmEuPd2".

Same arrangement of atoms: PmPrHg2, NaLi2Hg, PmEuPd2, MgLuHg2